/* * Copyright (C) 2022 Inria * * This file is subject to the terms and conditions of the GNU Lesser * General Public License v2.1. See the file LICENSE in the top level * directory for more details. */ /** * @ingroup pkg_lorabasicsmodem * @{ * * @file * @brief HAL implementation for the SX1280 LoRa radio driver * * @author Francisco Molina * @author Nicolas Albarel * @author Didier Donsez * @author Olivier Alphand * @author Aymeric Brochier * * @} */ #include #include #include "irq.h" #include "periph/spi.h" #include "ztimer.h" #include "sx1280.h" #include "sx1280_constants.h" #include "sx1280_driver/src/sx1280_hal.h" #define ENABLE_DEBUG 0 #include "debug.h" /** * @brief Wait until radio busy pin is reset to 0 */ static void sx1280_hal_wait_on_busy(const void *context) { sx1280_t *dev = (sx1280_t *)context; while (gpio_read(dev->params->dio0_pin)) {} } sx1280_hal_status_t sx1280_hal_write(const void *context, const uint8_t *command, const uint16_t command_length, const uint8_t *data, const uint16_t data_length) { sx1280_t *dev = (sx1280_t *)context; sx1280_hal_wakeup(context); DEBUG("[sx1280_hal_write]: command_length=%d data_length=%d\n", command_length, data_length); spi_acquire(dev->params->spi, SPI_CS_UNDEF, dev->params->spi_mode, dev->params->spi_clk); spi_transfer_bytes(dev->params->spi, dev->params->nss_pin, data_length != 0, command, NULL, command_length); if (data_length) { spi_transfer_bytes(dev->params->spi, dev->params->nss_pin, false, data, NULL, data_length); } spi_release(dev->params->spi); /* 0x84 - SX1280_SET_SLEEP opcode. In sleep mode the radio dio is stuck to 1 => do not test it */ if (command[0] != 0x84) { sx1280_hal_wait_on_busy(context); } return SX1280_HAL_STATUS_OK; } sx1280_hal_status_t sx1280_hal_read(const void *context, const uint8_t *command, const uint16_t command_length, uint8_t *data, const uint16_t data_length) { sx1280_t *dev = (sx1280_t *)context; sx1280_hal_wakeup(context); spi_acquire(dev->params->spi, SPI_CS_UNDEF, dev->params->spi_mode, dev->params->spi_clk); spi_transfer_bytes(dev->params->spi, dev->params->nss_pin, true, \ command, NULL, command_length); spi_transfer_bytes(dev->params->spi, dev->params->nss_pin, false, \ NULL, data, data_length); spi_release(dev->params->spi); return SX1280_HAL_STATUS_OK; } void sx1280_hal_reset( const void *context ) { sx1280_t *dev = (sx1280_t *)context; gpio_clear(dev->params->reset_pin); ztimer_sleep(ZTIMER_MSEC, SX1280_RESET_MS); gpio_set(dev->params->reset_pin); ztimer_sleep(ZTIMER_MSEC, SX1280_WAKEUP_TIME_MS); } sx1280_hal_status_t sx1280_hal_wakeup(const void *context) { sx1280_t *dev = (sx1280_t *)context; if (dev->mode == SX1280_HAL_OP_MODE_SLEEP) { /* Busy is HIGH in sleep mode, wake-up the device */ gpio_clear(dev->params->nss_pin); sx1280_hal_wait_on_busy(context); gpio_set(dev->params->nss_pin); /* Radio is awake in STDBY_RC mode */ dev->mode = SX1280_HAL_OP_MODE_STDBY_RC; } else { /* if the radio is awake, just wait until busy pin get low */ sx1280_hal_wait_on_busy(context); } return SX1280_HAL_STATUS_OK; } sx1280_hal_operating_mode_t sx1280_hal_get_operating_mode(const void *context) { sx1280_t *dev = (sx1280_t *)context; return dev->mode; } void sx1280_hal_set_operating_mode(const void *context, const sx1280_hal_operating_mode_t op_mode) { sx1280_t *dev = (sx1280_t *)context; dev->mode = op_mode; }

Keep only the lines below with "C1C".

Bond strengths of CCC1CC(=O)N(Cc2ccccc2)C1 (calculated, gas phase, 298.15 K, machine-learned potential, ±0.6 kcal/mol):

bond	radicals formed	bond dissociation enthalpy (kcal/mol)
C-C	[CH3] + [CH2]C1CC(=O)N(Cc2ccccc2)C1	89.8
C-C	[CH2]C + O=C1C[CH]CN1Cc1ccccc1	87.3
C-N	CCC1C[N]C(=O)C1 + [CH2]c1ccccc1	83.5
C-C	[CH2]N1CC(CC)CC1=O + [c]1ccccc1	96.2
C-H	[CH2]CC1CC(=O)N(Cc2ccccc2)C1 + [H]	101.3
C-H	C[CH]C1CC(=O)N(Cc2ccccc2)C1 + [H]	99.0
C-H	CC[C]1CC(=O)N(Cc2ccccc2)C1 + [H]	96.7
C-H	CCC1[CH]C(=O)N(Cc2ccccc2)C1 + [H]	95.2
C-H	CCC1CC(=O)N([CH]c2ccccc2)C1 + [H]	86.8
C-H	CCC1CC(=O)N(Cc2[c]cccc2)C1 + [H]	112.5
C-H	CCC1CC(=O)N(Cc2c[c]ccc2)C1 + [H]	112.5
C-H	CCC1CC(=O)N(Cc2cc[c]cc2)C1 + [H]	112.8
C-H	CCC1[CH]N(Cc2ccccc2)C(=O)C1 + [H]	93.2

Bond strengths of CCC1CC(=O)N(Cc2ccccc2)C1 (calculated, gas phase, 298.15 K, machine-learned potential, ±0.6 kcal/mol):
C-C	[CH3] + [CH2]C1CC(=O)N(Cc2ccccc2)C1	89.8
C-C	[CH2]C + O=C1C[CH]CN1Cc1ccccc1	87.3
C-N	CCC1C[N]C(=O)C1 + [CH2]c1ccccc1	83.5
C-H	[CH2]CC1CC(=O)N(Cc2ccccc2)C1 + [H]	101.3
C-H	C[CH]C1CC(=O)N(Cc2ccccc2)C1 + [H]	99.0
C-H	CCC1CC(=O)N([CH]c2ccccc2)C1 + [H]	86.8
C-H	CCC1CC(=O)N(Cc2[c]cccc2)C1 + [H]	112.5
C-H	CCC1CC(=O)N(Cc2c[c]ccc2)C1 + [H]	112.5
C-H	CCC1CC(=O)N(Cc2cc[c]cc2)C1 + [H]	112.8